One line further on contains "0.8985; neighbours". Quote it in full.

# Relaxed crystal structures (calculated, ±0.05 eV per atom)

C2HN3
Space group P-1 (No. 2), 72 atoms in the conventional cell
Cell: a = 6.477 Å, b = 8.915 Å, c = 12.685 Å, α = 89.91 °, β = 89.77 °, γ = 69.01 °
H ×2 at 0.5830 0.3337 0.9459; neighbours 1 N at 1.02 Å
H ×2 at 0.6283 0.2429 0.8190; neighbours 1 N at 1.02 Å
H ×2 at 0.6151 0.2684 0.6058; neighbours 1 N at 1.02 Å
H ×2 at 0.9161 0.6663 0.4459; neighbours 1 N at 1.01 Å
H ×2 at 0.8709 0.7571 0.3189; neighbours 1 N at 1.02 Å
H ×2 at 0.8842 0.7317 0.1058; neighbours 1 N at 1.02 Å
C ×2 at 0.8386 0.8231 0.9580; neighbours 3 N at 1.33–1.37 Å
C ×2 at 0.9276 0.6445 0.8229; neighbours 3 N at 1.32–1.41 Å
C ×2 at 0.7834 0.9328 0.7956; neighbours 3 N at 1.32–1.39 Å
C ×2 at 0.8714 0.7556 0.6462; neighbours 3 N at 1.30–1.39 Å
C ×2 at 0.7363 0.0260 0.6265; neighbours 3 N at 1.32–1.37 Å
C ×2 at 0.6608 0.1769 0.4580; neighbours 3 N at 1.33–1.37 Å
C ×2 at 0.5715 0.3555 0.3229; neighbours 3 N at 1.32–1.41 Å
C ×2 at 0.7630 0.9741 0.1265; neighbours 3 N at 1.32–1.37 Å
C ×2 at 0.6277 0.2444 0.1462; neighbours 3 N at 1.30–1.39 Å
C ×2 at 0.4927 0.5140 0.1759; neighbours 3 N at 1.31–1.36 Å
C ×2 at 0.2830 0.9327 0.7044; neighbours 3 N at 1.32–1.39 Å
C ×2 at 0.0064 0.4860 0.6758; neighbours 3 N at 1.31–1.36 Å
N ×2 at 0.7722 0.9559 0.8986; neighbours 2 C at 1.32–1.34 Å
N ×2 at 0.9149 0.6704 0.9263; neighbours 2 C at 1.33 Å
N ×2 at 0.8605 0.7781 0.7551; neighbours 3 C at 1.39–1.41 Å
N ×2 at 0.7208 0.0577 0.7306; neighbours 2 C at 1.33–1.35 Å
N ×2 at 0.9437 0.6109 0.6069; neighbours 2 C at 1.30–1.36 Å
N ×2 at 0.8076 0.8824 0.5818; neighbours 2 C at 1.32 Å
N ×2 at 0.6682 0.1619 0.5658; neighbours 1 H at 1.02 Å, 2 C at 1.37 Å
N ×2 at 0.7275 0.0441 0.3986; neighbours 2 C at 1.32–1.34 Å
N ×2 at 0.5842 0.3296 0.4263; neighbours 2 C at 1.33 Å
N ×2 at 0.4984 0.5018 0.2831; neighbours 2 C at 1.32–1.36 Å
N ×2 at 0.6387 0.2219 0.2551; neighbours 3 C at 1.39–1.41 Å
N ×2 at 0.7787 0.9423 0.2306; neighbours 2 C at 1.33–1.35 Å
N ×2 at 0.8311 0.8381 0.0658; neighbours 1 H at 1.02 Å, 2 C at 1.37 Å
N ×2 at 0.6914 0.1177 0.0818; neighbours 2 C at 1.32 Å
N ×2 at 0.5553 0.3892 0.1069; neighbours 2 C at 1.30–1.36 Å
N ×2 at 0.4211 0.6579 0.1340; neighbours 2 H at 1.02 Å, 1 C at 1.31 Å
N ×2 at 0.9986 0.5018 0.2169; neighbours 2 C at 1.32–1.36 Å
N ×2 at 0.0782 0.3422 0.6339; neighbours 2 H at 1.01 Å, 1 C at 1.31 Å
Volume 57.0 Å³ per formula unit, formation energy 0.61 eV per formula unit

C2HN3
Space group Cmce (No. 64), 144 atoms in the conventional cell
Cell: a = 6.486 Å, b = 16.654 Å, c = 12.686 Å
H ×8 at 0.5000 0.9170 0.9459; neighbours 1 N at 1.02 Å
H ×8 at 0.5000 0.8716 0.8190; neighbours 1 N at 1.02 Å
H ×8 at 0.5000 0.8841 0.6057; neighbours 1 N at 1.02 Å
C ×8 at 0.5000 0.6616 0.9579; neighbours 3 N at 1.33–1.37 Å
C ×8 at 0.5000 0.5723 0.8228; neighbours 3 N at 1.32–1.41 Å
C ×8 at 0.5000 0.7164 0.7956; neighbours 3 N at 1.32–1.39 Å
C ×8 at 0.5000 0.6278 0.6462; neighbours 3 N at 1.30–1.39 Å
C ×8 at 0.5000 0.7629 0.6265; neighbours 3 N at 1.32–1.37 Å
C ×8 at 0.0000 0.5069 0.1759; neighbours 3 N at 1.31–1.36 Å
N ×8 at 0.5000 0.7280 0.8985; neighbours 2 C at 1.32–1.34 Å
N ×8 at 0.5000 0.5853 0.9262; neighbours 2 C at 1.33 Å
N ×8 at 0.5000 0.6391 0.7550; neighbours 3 C at 1.39–1.41 Å
N ×8 at 0.5000 0.7789 0.7305; neighbours 2 C at 1.33–1.35 Å
N ×8 at 0.5000 0.5555 0.6069; neighbours 2 C at 1.30–1.36 Å
N ×8 at 0.5000 0.6912 0.5818; neighbours 2 C at 1.32 Å
N ×8 at 0.5000 0.8309 0.5657; neighbours 1 H at 1.02 Å, 2 C at 1.37 Å

N ×8 at 0.5000 0.7280 0.8985; neighbours 2 C at 1.32–1.34 Å